Bridge & Humor: Bridge Tourney Good for Laughs


Sarasota Journal – Nov 30, 1964 by Dan Howe

Every large bridge tournament, particularly one attended by a number of small town players produces a myriad of rib-tickling stories. The Regional held in Orlando back in early November was no exception. Here are some of the tidbits culled by a group of local players whose ears were well tuned and whose laugh muscles were consequently well exercised.

This was in the Individual Championship.giphy (6)

BILL SMITH. of the ACBL, staff was directing one section of a red-point event when he was summoned to a table by one of the players. The bidding had stopped at the one-level. «We don’t play one-bids, do we? Don’t we throw our hands in and deal this one over?» asked the player plaintively. (A party gal. of course).

At another table, the bidding had proceeded one spade-pass one heart. The director was called and said to the heart bidder, «I’m sorry, but your bid of one heart is insufficient.» insufficient, my foot» snapped the female offender; «I have a good eight points’.

One of our local players had pre-empted four diamonds. The partner responded four no-trump. which naturally resulted in a pause for reflection by our girl. The former was not content with the pause. »That’s Blackwood, partner… she added, as if her aside were a legitimate part of the bidding.

PETE HALPERN. holding a 5440 hand non-vulnerable, passed originally and then backed in with a cue-bid over a fourth hand opening of the suit in which he was void. His partner passed him out and Pete found himself playing a chummy three-cero trump fit.

On another occasion Pete with nine points, backed to with one notrump, after having passed originally, when an opponent’s one heart bid was about to be passed out. Pete’s partner was prompted into contending in spades. he replied…I thought you were asking for majors »

Another time, Pete’s partner, holding 18 high card points and a doubleton contented herself with a single raise of his one-heart call. Pete couldn’t resist getting in the punch line this time: When did I play with you before’?»

Also In the Individual. Bees Knox facing a new partner, queried. «Do you play non-forcing Stayman»» «Oh yes.» was the reply. Bess subsequently opened her hand one notrump, her partner said two clubs, Bess went two spades, and her partner passed. The latter then laid down as dummy a hand containing four spades and 12 high card points. «How could you pass my bid?» wailed Bess. «I thought you played non forcing Stayman.» «Only over minors.» her partner rejoined

BOB STANEART found himself in trouble at least a couple of times with assorted partners. Once when he and his partner got too high, Bob was accused of overbidding. «But you reversed partner, showing 19 points,» explained Bob. His partner graunted and when the partnershtp shift was made at the table announced loudly to his new teamate, «I don’t play reverses»

The next lime Bob had opened the bidding with a spade, his left-hand opponent had overcalled in hearts, and his partner, after a lenghty pause had come in with three diamonds. Thereupon Bob, with only the ten-nine of hearts, had essayed three notrump to go down just one trick. After the play his partner examined his cards and remarked: «How could you possibly bid three no trump with only a doubleton heart?. Like Pete Halpern, Bob too was tired of playing straight man and quipped, «On your hesitation. ma’am.-

Incidents like the foregoing is alone worth the entry fees. So don’t wonder too much why your wife or husband or friend, whatever the case may be. enjoys going out of town to attend the tournaments.

Copy the lines below from the one with "-0.51 -0.62" on.

'''
Distorted molecules: computed positions (Å) and forces (eV/Å, ±0.009); atoms in the order of the SMILES, hydrogens last

CN[C@@H](C(=O)O)[C@@H]1CO1

Energy above the relaxed shape: 0.66 eV

18
positions, forces
C -1.47 1.64 -0.80 -0.03 -0.01 -0.02
N -0.94 0.81 0.28 0.03 -0.07 -0.01
C 0.17 -0.03 -0.16 0.48 0.55 -0.10
C 1.47 0.77 -0.13 -0.13 -0.03 -0.10
O 2.45 0.46 -0.75 0.04 0.01 0.00
O 1.43 1.82 0.70 0.02 0.06 0.04
C 0.31 -1.20 0.77 4.67 4.74 0.87
C 0.67 -2.52 0.27 2.35 -0.46 -0.56
O -0.57 -2.08 0.63 -7.63 -5.11 -0.30
H -1.80 1.06 -1.66 0.01 0.01 0.01
H -0.71 2.34 -1.13 0.00 -0.01 0.01
H -2.32 2.21 -0.42 0.00 0.01 0.00
H -1.67 0.21 0.64 -0.06 0.02 0.02
H 0.04 -0.41 -1.18 0.00 -0.03 0.01
H 0.51 1.85 1.03 0.02 -0.01 0.00
H 0.54 -0.95 1.80 0.40 0.33 0.10
H 1.15 -3.22 0.93 -0.08 0.00 0.03
H 0.85 -2.64 -0.79 -0.09 0.01 -0.02

C#CCN[C@@H](C(=O)O)c1ccc(F)cc1

Energy above the relaxed shape: 7.00 eV

25
positions, forces
C -1.99 1.74 2.94 1.21 4.68 14.44
C -2.09 1.38 1.88 -1.31 -3.40 -12.54
C -2.22 0.88 0.37 -3.84 2.25 4.70
N -1.78 -0.39 0.29 -3.40 -6.56 0.77
C -0.51 -0.62 0.73 3.03 -3.13 -0.18
C -0.17 -2.26 0.95 -16.84 1.47 -1.45
O -1.20 -3.14 0.97 5.88 3.99 0.14
O 0.98 -2.37 1.07 10.10 -6.11 2.53
C 0.46 -0.23 -0.31 5.45 4.83 -2.73
C 1.75 0.70 0.00 -5.93 -4.12 3.33
C 2.59 1.10 -0.98 2.16 1.89 8.11
C 2.23 0.84 -2.12 -0.36 -1.79 -13.50
F 3.18 1.33 -3.29 -2.32 -1.17 2.91
C 1.15 0.05 -2.65 1.76 1.84 -3.16
C 0.26 -0.40 -1.75 0.51 -0.04 4.98
H -1.91 2.11 4.10 -0.21 -1.23 -3.89
H -1.67 1.50 -0.21 1.50 2.01 -1.76
H -3.32 0.97 0.14 1.33 -0.13 -0.04
H -2.45 -1.15 0.80 1.88 2.39 -1.67
H -0.17 -0.12 1.63 -0.31 0.01 0.73
H 1.10 -3.40 1.35 0.24 2.85 -0.95
H 1.89 0.91 1.11 0.08 -0.18 -1.79
H 3.43 1.60 -0.57 1.01 0.72 -0.72
H 0.99 -0.06 -3.83 0.63 0.33 3.07
H -0.59 -0.92 -1.93 -2.26 -1.41 -1.32

CC(=O)NC[SiH2]C1CCC1

Energy above the relaxed shape: 7.89 eV

25
positions, forces
C 1.21 -0.41 -2.78 -2.19 4.69 -8.64
C 1.58 -0.14 -1.52 1.45 3.98 4.18
O 1.97 -1.05 -0.91 1.90 -4.68 4.08
N 1.66 1.16 -1.01 4.66 -7.18 2.63
C 1.92 1.50 0.30 -3.98 3.08 2.99
Si 0.23 1.34 1.59 -2.66 -1.45 -12.15
C -0.48 -0.49 1.18 -2.94 5.95 1.42
C -1.32 -0.82 -0.11 4.93 1.33 -2.55
C -2.30 -1.39 0.79 1.33 -2.78 1.23
C -1.91 -0.56 1.97 1.54 -4.19 1.63
H 1.07 0.94 -3.44 -0.09 -3.75 1.41
H 0.37 -1.02 -3.06 -0.87 0.02 0.64
H 1.98 -0.78 -3.42 1.04 -0.24 -0.02
H 1.16 1.61 -1.56 -5.45 6.55 -5.26
H 2.49 0.97 0.97 2.33 -1.88 0.22
H 2.09 2.57 0.48 0.53 -0.31 -0.68
H 0.44 1.62 2.75 1.68 1.69 8.48
H -0.90 2.59 1.01 1.57 -1.99 0.89
H 0.21 -1.08 1.64 1.69 -2.50 0.42
H -1.67 0.19 -0.62 0.93 -2.24 0.72
H -0.50 -1.51 -0.77 -3.06 1.68 1.04
H -3.23 -1.57 0.55 -5.38 0.58 -1.71
H -2.11 -2.47 0.91 1.11 0.28 0.68
H -1.99 -1.19 2.95 0.63 1.22 -1.48
H -2.50 0.27 2.16 -0.71 2.14 -0.16


Vibrations, computed (gas phase, harmonic):

CC(=O)CN1CC1, C5H9NO

Frequencies (harmonic, cm-1): 40, 85, 141, 183, 342, 384, 445, 499, 548, 776, 809, 839, 898, 900, 1011, 1039, 1046, 1096, 1116, 1129, 1182, 1192, 1256, 1279, 1318, 1363, 1399, 1463, 1470, 1479, 1496, 1527, 1775, 2996, 3051, 3060, 3118, 3122, 3123, 3168, 3214, 3226
Zero-point energy: 357 kJ/mol
Entropy at 298.15 K (vibrations below 60 cm^-1 counted as 60): 361.5 J/(mol K)
Rotational constants (GHz): 5.782, 1.634, 1.483

CC(=O)C[N@]1C[C@@H]1C1CCC1, C9H15NO
'''

C -0.51 -0.62 0.73 3.03 -3.13 -0.18
C -0.17 -2.26 0.95 -16.84 1.47 -1.45
O -1.20 -3.14 0.97 5.88 3.99 0.14
O 0.98 -2.37 1.07 10.10 -6.11 2.53
C 0.46 -0.23 -0.31 5.45 4.83 -2.73
C 1.75 0.70 0.00 -5.93 -4.12 3.33
C 2.59 1.10 -0.98 2.16 1.89 8.11
C 2.23 0.84 -2.12 -0.36 -1.79 -13.50
F 3.18 1.33 -3.29 -2.32 -1.17 2.91
C 1.15 0.05 -2.65 1.76 1.84 -3.16
C 0.26 -0.40 -1.75 0.51 -0.04 4.98
H -1.91 2.11 4.10 -0.21 -1.23 -3.89
H -1.67 1.50 -0.21 1.50 2.01 -1.76
H -3.32 0.97 0.14 1.33 -0.13 -0.04
H -2.45 -1.15 0.80 1.88 2.39 -1.67
H -0.17 -0.12 1.63 -0.31 0.01 0.73
H 1.10 -3.40 1.35 0.24 2.85 -0.95
H 1.89 0.91 1.11 0.08 -0.18 -1.79
H 3.43 1.60 -0.57 1.01 0.72 -0.72
H 0.99 -0.06 -3.83 0.63 0.33 3.07
H -0.59 -0.92 -1.93 -2.26 -1.41 -1.32

CC(=O)NC[SiH2]C1CCC1

Energy above the relaxed shape: 7.89 eV

25
positions, forces
C 1.21 -0.41 -2.78 -2.19 4.69 -8.64
C 1.58 -0.14 -1.52 1.45 3.98 4.18
O 1.97 -1.05 -0.91 1.90 -4.68 4.08
N 1.66 1.16 -1.01 4.66 -7.18 2.63
C 1.92 1.50 0.30 -3.98 3.08 2.99
Si 0.23 1.34 1.59 -2.66 -1.45 -12.15
C -0.48 -0.49 1.18 -2.94 5.95 1.42
C -1.32 -0.82 -0.11 4.93 1.33 -2.55
C -2.30 -1.39 0.79 1.33 -2.78 1.23
C -1.91 -0.56 1.97 1.54 -4.19 1.63
H 1.07 0.94 -3.44 -0.09 -3.75 1.41
H 0.37 -1.02 -3.06 -0.87 0.02 0.64
H 1.98 -0.78 -3.42 1.04 -0.24 -0.02
H 1.16 1.61 -1.56 -5.45 6.55 -5.26
H 2.49 0.97 0.97 2.33 -1.88 0.22
H 2.09 2.57 0.48 0.53 -0.31 -0.68
H 0.44 1.62 2.75 1.68 1.69 8.48
H -0.90 2.59 1.01 1.57 -1.99 0.89
H 0.21 -1.08 1.64 1.69 -2.50 0.42
H -1.67 0.19 -0.62 0.93 -2.24 0.72
H -0.50 -1.51 -0.77 -3.06 1.68 1.04
H -3.23 -1.57 0.55 -5.38 0.58 -1.71
H -2.11 -2.47 0.91 1.11 0.28 0.68
H -1.99 -1.19 2.95 0.63 1.22 -1.48
H -2.50 0.27 2.16 -0.71 2.14 -0.16


Vibrations, computed (gas phase, harmonic):

CC(=O)CN1CC1, C5H9NO

Frequencies (harmonic, cm-1): 40, 85, 141, 183, 342, 384, 445, 499, 548, 776, 809, 839, 898, 900, 1011, 1039, 1046, 1096, 1116, 1129, 1182, 1192, 1256, 1279, 1318, 1363, 1399, 1463, 1470, 1479, 1496, 1527, 1775, 2996, 3051, 3060, 3118, 3122, 3123, 3168, 3214, 3226
Zero-point energy: 357 kJ/mol
Entropy at 298.15 K (vibrations below 60 cm^-1 counted as 60): 361.5 J/(mol K)
Rotational constants (GHz): 5.782, 1.634, 1.483

CC(=O)C[N@]1C[C@@H]1C1CCC1, C9H15NO